Tag: english

Punks at 大津 B♭ live house

Friday afternoon there was a really nice punk rock party at the B♭ (B-flat) live house in Otsu, just about an hour by train from here. It was organised by Spike (スパイク), a local (?) punk band. Because i had an exam in the afternoon i was roughly half an hour late compared to the official start time, but actually i just arrived a few minutes before the first band would start to play.

The problem is, that except for Saboten and Spike, i had no idea who are playing at the moment. Apparently mostly everyone in the crowd knew all of them, so they didn’t see the need to introduce themselves—i only recognised Saboten because in an mc the (ex-)bassist-vocalist (he apparently has problems with his wrist so he stopped playing the bass) referred to themselves by name, and Spike because every other band said Spike’d be the last, and they were.

Most of the bands played fast and energetic punk rock. There were eight bands altogether, Saboten, Garlic boys, Shachi, Tac, Spike, the all-(cute-)girls Kurikinton (くりキントン), Lagoazul and Highmount 40. From six pm, they played straight till eleven, so by the end i was pretty tired, but it was really fun. (Also i’ve seen ads that Maximum the Hormone will be playing there in august, naturally in the few days when i’ll be at Okinawa. Just my luck.)

The weekend

Saturday i was certainly doing something, i just can’t really recall what. I had to be doing something. Oh yeah, i was trying to study, but then i realised that i lost my notes. All of them. I possibly left it in the desk at the friday japanese exam. The problem is, i couldn’t find it anywhere where usually lost stuff pop up (various offices etc), so for today’s exams i had to learn from the book and from other’s notes. Managed.

Anyway, saturday evening suddenly the indian friend from Nagoya popped up just like that. After doing the remaining english homework due that evening in a rush, we went for dinner and then to karaoke till morning. After just a few (1) hours of sleep, i picked up my pieces and set off again. I was meeting with a few other hungarians from the Kansai region, and the six of us first went to a buddhist temple in hopes of jumping into the lake as a part of a ceremony. But due to an accident last year, only monks are allowed to jump now, so we just watched the immensely interesting ceremony and then the monks jumping/falling into the lake.

After that we went to the beach, had fun… then on the way back home got lost, but hitchhiked back to the nearest station. After that i came home, ran off to watch the fireworks, then ended up drinking with club friends and dorm people till late. No need to say how overhung i was on monday…

Apple quality

Let me say this first: i’m not an Apple fanboy (though i do enjoy occasionally eating one, i especially like the light sourness of green apple) and i have an iPod because that was the best choice among mp3 players, but no other Apple products. Nor have i used any computers of their brand, not more than a few clicks.

I was just wondering what’s the big deal about the grand Apple quality. I somehow can’t see it. I bought my laptop used, and it was already old then, and yet i have absolutely no hardware problems, no visible dead pixels on the screen, no motherboard failures, nothing. It works, though it’s a five year old model now, so it’s slow like hell.

Starbucks Oceanside Blend

Starbucks Oceanside blend is a fresh coffee, but much bolder than Tanzania. The ground beans have a very faint smell of something sweet, maybe cocoa, which also gives the ready brew a fuller, almost creamy nice steam.

And it tastes good. The Oceanside blend is labelled to be bold, which is still light and refreshing for me, but indeed is much bolder than Tanzania. Once i had tasted all the coffees Starbucks offers, Oceanside blend will be one of my first choices (along Italian blend and Verona) to have a go with again. It tastes sweet and full like chocolate, and at the same time roasted like popcorns and stingy fresh as if it met a slice of lemon somewhere. Not to mention its label looks nice, a good design.

You should definitely give it a try.

Emo? Not really…

Now in the evening i’m tired, and just as a baby cries and stuff when he’s sleepy, so i get very easy to get pissed off. And i’ve been listening to Nirvana all afternoon because my files were mistagged and i’ve to get back the play count on last.fm. What i concluded is really simple: emos, you’re doing it wrong.

The article is interrupted here by simulation data:
/*
# Reaction energies (computed, isolated molecules, 298.15 K, ±0.8 kcal/mol)

reaction: heat of reaction (kcal/mol), Gibbs energy of reaction (kcal/mol)
ClC1(c2ccccc2-c2ccccc2)CC1 + hydrogen chloride (Cl) → c1ccc(-c2ccccc2C2CC2)cc1 + chlorine (ClCl): 29.6, 28.7
O=[N+]([O-])c1ccc(-c2ccccc2C2CC2)cc1 + water (O) → c1ccc(-c2ccccc2C2CC2)cc1 + nitric acid (O[N+](=O)[O-]): 31.0, 29.5
Clc1ccc(C2CC2)c(-c2ccccc2)c1 + hydrogen chloride (Cl) → c1ccc(-c2ccccc2C2CC2)cc1 + chlorine (ClCl): 29.6, 29.2
CCCc1ccccc1-c1ccccc1 → c1ccc(-c2ccccc2C2CC2)cc1 + hydrogen ([H][H]): 36.2, 28.6
CC(C)c1ccccc1-c1ccccc1 → c1ccc(-c2ccccc2C2CC2)cc1 + hydrogen ([H][H]): 36.1, 28.1
O=[N+]([O-])c1ccccc1-c1ccccc1C1CC1 + water (O) → c1ccc(-c2ccccc2C2CC2)cc1 + nitric acid (O[N+](=O)[O-]): 28.3, 26.4
ClC1CC1c1ccccc1-c1ccccc1 + hydrogen chloride (Cl) → c1ccc(-c2ccccc2C2CC2)cc1 + chlorine (ClCl): 28.9, 28.2
Clc1cccc(C2CC2)c1-c1ccccc1 + hydrogen chloride (Cl) → c1ccc(-c2ccccc2C2CC2)cc1 + chlorine (ClCl): 28.5, 28.2
O=[N+]([O-])c1cccc(C2CC2)c1C1CC1 + water (O) → c1ccc(C2CC2)c(C2CC2)c1 + nitric acid (O[N+](=O)[O-]): 28.2, 26.4
CCCc1ccccc1C1CC1 → c1ccc(C2CC2)c(C2CC2)c1 + hydrogen ([H][H]): 36.4, 28.8
Clc1ccc(C2CC2)c(C2CC2)c1 + hydrogen chloride (Cl) → c1ccc(C2CC2)c(C2CC2)c1 + chlorine (ClCl): 29.9, 29.4
CC(C)c1ccccc1C1CC1 → c1ccc(C2CC2)c(C2CC2)c1 + hydrogen ([H][H]): 36.6, 28.6
Clc1cccc(C2CC2)c1C1CC1 + hydrogen chloride (Cl) → c1ccc(C2CC2)c(C2CC2)c1 + chlorine (ClCl): 28.3, 27.6
O=[N+]([O-])c1ccc(C2CC2)c(C2CC2)c1 + water (O) → c1ccc(C2CC2)c(C2CC2)c1 + nitric acid (O[N+](=O)[O-]): 32.1, 30.9
ClC1CC1c1ccccc1C1CC1 + hydrogen chloride (Cl) → c1ccc(C2CC2)c(C2CC2)c1 + chlorine (ClCl): 29.6, 29.0
ClC1(c2ccccc2C2CC2)CC1 + hydrogen chloride (Cl) → c1ccc(C2CC2)c(C2CC2)c1 + chlorine (ClCl): 29.6, 28.8
Clc1cccc(Cc2ccccc2C2CC2)c1 + hydrogen chloride (Cl) → c1ccc(Cc2ccccc2C2CC2)cc1 + chlorine (ClCl): 29.8, 29.0
ClC1CC1c1ccccc1Cc1ccccc1 + hydrogen chloride (Cl) → c1ccc(Cc2ccccc2C2CC2)cc1 + chlorine (ClCl): 29.3, 28.5
ClC(c1ccccc1)c1ccccc1C1CC1 + hydrogen chloride (Cl) → c1ccc(Cc2ccccc2C2CC2)cc1 + chlorine (ClCl): 28.1, 27.3
Clc1ccccc1Cc1ccccc1C1CC1 + hydrogen chloride (Cl) → c1ccc(Cc2ccccc2C2CC2)cc1 + chlorine (ClCl): 30.0, 29.1
toluene (Cc1ccccc1) + Cc1ccccc1C1CC1 → c1ccc(Cc2ccccc2C2CC2)cc1 + methane (C): -3.4, 0.2
CC(C)c1ccccc1Cc1ccccc1 → c1ccc(Cc2ccccc2C2CC2)cc1 + hydrogen ([H][H]): 36.3, 28.3
O=[N+]([O-])c1cccc(Cc2ccccc2C2CC2)c1 + water (O) → c1ccc(Cc2ccccc2C2CC2)cc1 + nitric acid (O[N+](=O)[O-]): 31.1, 29.2
CCCc1ccccc1Cc1ccccc1 → c1ccc(Cc2ccccc2C2CC2)cc1 + hydrogen ([H][H]): 35.6, 27.9
C#Cc1cc(C)ccc1C(C)(C)C + hydrogen cyanide (C#N) → C#Cc1cc(C#N)ccc1C(C)(C)C + methane (C): -8.6, -7.5
C=Cc1cc(C#N)ccc1C(C)(C)C → C#Cc1cc(C#N)ccc1C(C)(C)C + hydrogen ([H][H]): 38.0, 29.1
C#Cc1cc(C#N)cc([N+](=O)[O-])c1C(C)(C)C + water (O) → C#Cc1cc(C#N)ccc1C(C)(C)C + nitric acid (O[N+](=O)[O-]): 17.6, 16.0
acetylene (C#C) + Cc1cc(C#N)ccc1C(C)(C)C → C#Cc1cc(C#N)ccc1C(C)(C)C + methane (C): -10.6, -10.4
C#Cc1cc(C#N)c(Cl)cc1C(C)(C)C + hydrogen chloride (Cl) → C#Cc1cc(C#N)ccc1C(C)(C)C + chlorine (ClCl): 27.6, 27.0
C#Cc1cc(C#N)ccc1C(C)(C)CCl + hydrogen chloride (Cl) → C#Cc1cc(C#N)ccc1C(C)(C)C + chlorine (ClCl): 28.6, 27.8
C#Cc1c(C(C)(C)C)ccc(C#N)c1[N+](=O)[O-] + water (O) → C#Cc1cc(C#N)ccc1C(C)(C)C + nitric acid (O[N+](=O)[O-]): 20.3, 19.3
C#Cc1cc(C(N)=O)ccc1C(C)(C)C → C#Cc1cc(C#N)ccc1C(C)(C)C + water (O): 17.9, 6.4
C#Cc1cc(C(=O)O)ccc1C=O + hydrogen ([H][H]) → C#Cc1cc(C(=O)O)ccc1CO: -16.7, -7.9
*/
Back to the article.

So many of emos claim that their way of thinking is originated from Kurt Cobain and the grungy lyrics of Nirvana. It’s not. Emo kids were screwed up way before they first heard and could appreciate the greatness of Nirvana. They were mentally damaged by the constant flow of those hideous fantastic sad love songs from the radios in the ’90’s (and any other time as well, but seems Chernobil had its effects worldwide). I heard it too, but i rather had fun listening to kid tapes by the Smurfs.

Kurt Cobain and his pals in Nirvana wrote great songs. The Nevermind album only, not counting all of their other songs (even though i’d feel bad if i didn’t mention Lake of Fire in a post related to Nirvana) is worth more than the whole dozen-disc discographies of other artists. The songs might be depressing for some, not for me though, but still, cutting yourself and looking gay is not the way to express your dissatisfaction and/or sadness. When Kurt Cobain went sad panda, he wrote In Utero, but when that didn’t work, he just put a shotgun in his mouth and pulled the trigger. (Disclaimer: i didn’t check what kind of weapon it was or where he was shot, nor do i consider the possibility of Courtney Love or anyone killing him now.) I do suggest that instead of showing off with your scars on your wrists try following that example. (Disclaimer: i do not encourage suicide or suicide attempts or damaging oneself, also any similarity between this post and reality is purely coincidental.)


Plans are, i’m going to Okinawa (main island) for a week or so in the end of august (0825~0901). If anyone wants to tag along, hurry up because the plane tickets are selling out faster than StarCraft 2 (which i’ll be getting in a matter of days, because due to the exams i couldn’t play for a week now anyway).

Also, just a few days after that, i’m planning to go China, mostly Shanghai. I don’t know if i’ll be able to go to Beijing as well, i hope so. It’ll be decided in a few days anyway… Again, i’m looking for people who want to come along, naturally any chinese language knowledge would be greatly appreciated as i speak totally and absolutely no chinese, though i might be able to figure out the very rough meaning of the half of a written text.

These are my summer plans, for most of it. Maybe also Tokyo for one or two days, so i could buy myself some cheap cheese and meet “old friends”. Also there will be a club trip to somewhere in late september and i’ll be going home for christmas, and also to the school ski trip sometime in february, but that’s still far, far away.

No effect

I realized that tho for a while the Mintia Dry Hard mzs/x senpai suggested worked as expected, by now i pretty much got used to caffeine. That means that if i have one of that candy (?) in hopes of waking my brain up, it has no effect, but when it finally wears out, i fall back down and the sleepiness gets even worse. So i decided to restrict myself to coffee, although coffee hasn’t been able to keep me awake for about a year now, maybe some hidden placebo effect will.

I’ll need it. Six exams in the coming eight days, one of which is a core subject and beside that three more will probably be crazy difficult if not impossible to score well. I’m looking forward to getting over with them.

Community software my ass.

One of the “great advantages” of linux is its supposed community support and that it’s developed by the users and anyone can take part and… Okay, stop there. You can take part in development if you are a crazy programmer and are able to find all the newsgroups and mailing lists and bug report places where some of the actual development is going on. Community support is probably there, just i don’t seem to be able to find it.

I don’t know if linux development is still separated from the web and takes place in other parts of the internet, but whatever the case, usual searches, however i try to refine my queries, don’t really bring the results i look for. And if finally i get bored with googling for hours just to find something that seems at least related to the problem i’m having, but yet provides no help, and i go to ubuntuforums.com and post my supposedly idiotic etc questions, no one gives a fuck to respond. Community support is a really nice concept, but if the whole community is only asking questions and no answers, it’s no point. Also, on that very forum website, apparently necroposting (posting in old topics) is not possible. So even if i found a workaround around a problem googling for which led me to that topic, i can’t post any helpful response there. How clever. On anime fan forums where they are boasting with pride about the number of topics and stuff, banning necroposting is acceptable even if i don’t agree with it. But seriously, on a support forum?

Also it’s funny that i’m every now and then facing problems that looking at forum posts were problems five years ago as well. Here you go, fantastic development of linux! Not able to fix reported bugs in five years? And while it’s really nice if the system natively recognizes the media control buttons of my laptop and i can control my mail led just by echoing 1 into /sys/class/leds/asus ::mail/brightness, not being able to use my wireless, my infrared and my webcam’s permanently flipped upside down, and i have no way to fix it, now that ruins the picture.

I need help

My scholarship arrived yesterday, so now i started planning. I want to build myself a desktop computer, that won’t get terribly old until i graduate, and will be able to run StarCraft 2 on max quality. Also, it would be nice if most of its parts (especially wireless, infrared and audio) would be fully usable with linux. I have a total budget of about 1000 usd for the purpose (with everything included). What i want is a powerful machine in a case as small as possible, and a over-20″ monitor. Of course as high-end as possible out of that money.

Digimon Xros Wars ep 03 eng sub by OD-WPP

This one was messy. We realised that something was amiss when both the ts raw and the subtitle script from that ended in the middle of the episode. Meaning, roughly half of the raw was missing. Nevertheless, i did my translation of that part, then it was just waiting, hoping there was someone else recording too so that there will be a raw, any raw available that we could use. Luckily, there was.

So now both torrent and download of the english fansub of Digimon Xros Wars episode 03 is available at OnlineDigimon. Check it out, it’s worth it. There’s a nice bunch of fighting, my favourite Dorulumon shows up again and MadLeomon makes his return as well. So do the other humans, although i bet Taiki and the others expected some other kind of greeting from the other Generals. Watch it already!